AARP Eye Center
The Growing Problem of Elder Abuse: A Discussion with Assistant Secretary Kathy Greenlee
By Wendy Fox-Grage, October 22, 2013 09:00 AM
Recent research by the Public Policy Institute uncovered a disturbing trend: Caseloads for adult protective services (APS) have increased since the start of the last recession, but the funding for these services either remained flat or decreased in many states. That's particularly troubling because APS programs provide safeguards for adults who cannot protect themselves, and APS caseworkers are the first responders to victims of elder abuse.

To better understand what's at stake, I spoke to Kathy Greenlee, head of the Administration for Community Living and Assistant Secretary for Aging at the US Department of Health and Human Services.

The Problems
The Centers for Disease Control reports that over 500,000 older adults are abused or neglected each year. This number is probably low because many victims are unable or afraid to report it. Also, professionals and family members may miss signs of abuse. "We all need to talk about it. It can't be hidden. We need to raise awareness. I talk about it every chance I get," said Greenlee.
A study published in the American Journal of Public Health found that one out of 10 older people experienced abuse-not including financial abuse, which is the most prevalent form of elder abuse. "Financial exploitation stands apart from other types because of older peoples' nest eggs," explained Greenlee. The annual loss from victims of elder financial exploitation was estimated to be nearly $3 billion in 2009.
Elder abuse is a growing problem with devastating consequences. Elders who experience abuse, even modest abuse, have a much higher risk of death and also have more health care problems such as depression, high blood pressure, and digestive and heart problems, according to the National Center on Elder Abuse.
"Because of cognitive impairment, older people are at significant risk," said Greenlee. About one-third of all people age 85 and older have Alzheimer's disease. A 2009 study found that nearly half of people with dementia experienced abuse (mostly verbal abuse).
Next Steps
Next comes a table of results. The piece continues afterwards.
'''
## Crystal structures (computed, machine-learned potential, ±0.03 eV per atom)

### LiMnP3O9
Space group P-1 (No. 2), 56 atoms in the conventional cell
Cell: a = 9.316 Å, b = 9.365 Å, c = 9.724 Å, α = 109.13 °, β = 104.29 °, γ = 109.41 °
Li ×2; neighbours 5 O at 1.87–2.30 Å
Li ×2; neighbours 4 O at 1.87–2.01 Å
Mn ×2; neighbours 5 O at 1.99–2.17 Å
Mn ×2; neighbours 6 O at 2.05–2.65 Å
P ×2; neighbours 4 O at 1.47–1.61 Å
P ×2; neighbours 4 O at 1.45–1.60 Å
P ×2; neighbours 4 O at 1.47–1.59 Å
P ×2; neighbours 4 O at 1.45–1.59 Å
P ×2; neighbours 4 O at 1.45–1.58 Å
P ×2; neighbours 4 O at 1.48–1.61 Å
O ×2; neighbours 1 P at 1.45 Å, 1 Li at 1.87 Å
O ×2; neighbours 2 P at 1.58–1.61 Å
O ×2; neighbours 2 P at 1.58 Å
O ×2; neighbours 2 P at 1.59 Å
O ×2; neighbours 2 P at 1.58 Å
O ×2; neighbours 1 P at 1.45 Å, 1 Li at 1.92 Å
O ×2; neighbours 1 P at 1.47 Å, 2 Li at 2.01 Å
O ×2; neighbours 1 P at 1.47 Å, 2 Li at 1.87–1.97 Å
O ×2; neighbours 2 P at 1.59 Å
O ×2; neighbours 2 P at 1.58–1.61 Å
O ×2; neighbours 1 P at 1.52 Å, 2 Mn at 2.09–2.30 Å
O ×2; neighbours 1 P at 1.49 Å, 1 Mn at 2.05 Å
O ×2; neighbours 1 P at 1.45 Å, 1 Li at 1.96 Å
O ×2; neighbours 1 P at 1.54 Å, 3 Mn at 2.14–2.65 Å
O ×2; neighbours 1 P at 1.49 Å, 1 Mn at 2.16 Å, 1 Li at 2.30 Å
O ×2; neighbours 1 P at 1.53 Å, 2 Mn at 2.16–2.23 Å
O ×2; neighbours 1 P at 1.48 Å, 1 Mn at 2.08 Å
O ×2; neighbours 1 P at 1.50 Å, 1 Mn at 1.99 Å, 1 Li at 2.21 Å
Volume 173.3 Å³ per formula unit, formation energy -34.61 eV per formula unit

### Li5Mn5P6O24
Space group P1 (No. 1), 40 atoms in the conventional cell
Cell: a = 8.172 Å, b = 8.234 Å, c = 8.556 Å, α = 94.89 °, β = 114.97 °, γ = 117.98 °
Li ×1; neighbours 5 O at 1.95–2.38 Å
Li ×1; neighbours 5 O at 2.00–2.21 Å
Li ×1; neighbours 5 O at 1.94–2.39 Å
Li ×1; neighbours 3 O at 1.93–2.03 Å
Li ×1; neighbours 4 O at 1.91–2.12 Å
Mn ×1; neighbours 6 O at 2.09–2.67 Å
Mn ×1; neighbours 6 O at 1.84–2.26 Å
Mn ×1; neighbours 6 O at 2.08–2.54 Å
Mn ×1; neighbours 6 O at 1.91–2.58 Å
Mn ×1; neighbours 6 O at 1.85–2.55 Å
P ×1; neighbours 4 O at 1.51–1.55 Å
P ×1; neighbours 4 O at 1.52–1.56 Å
P ×1; neighbours 4 O at 1.51–1.57 Å
P ×1; neighbours 4 O at 1.51–1.57 Å
P ×1; neighbours 4 O at 1.50–1.59 Å
P ×1; neighbours 4 O at 1.52–1.54 Å
O ×1; neighbours 1 P at 1.52 Å, 1 Mn at 2.06 Å, 1 Li at 2.17 Å
O ×1; neighbours 1 P at 1.51 Å, 1 Mn at 1.85 Å
O ×1; neighbours 1 P at 1.54 Å, 1 Mn at 1.86 Å
O ×1; neighbours 1 P at 1.55 Å, 1 Li at 2.00 Å, 2 Mn at 2.09–2.58 Å
O ×1; neighbours 1 P at 1.51 Å, 2 Li at 1.94 Å
O ×1; neighbours 1 P at 1.54 Å, 2 Mn at 2.08–2.26 Å
O ×1; neighbours 1 P at 1.56 Å, 2 Mn at 1.92–2.21 Å
O ×1; neighbours 1 P at 1.54 Å, 1 Mn at 1.85 Å
O ×1; neighbours 1 P at 1.51 Å, 1 Mn at 2.06 Å
O ×1; neighbours 1 P at 1.57 Å, 2 Mn at 2.00–2.17 Å, 1 Li at 2.11 Å
O ×1; neighbours 1 P at 1.54 Å, 3 Li at 1.97–2.39 Å, 1 Mn at 2.21 Å
O ×1; neighbours 1 P at 1.53 Å, 1 Mn at 1.92 Å
O ×1; neighbours 1 P at 1.52 Å, 3 Li at 1.94–2.21 Å
O ×1; neighbours 1 P at 1.55 Å, 2 Mn at 1.91–2.67 Å
O ×1; neighbours 1 P at 1.57 Å, 2 Mn at 2.02–2.25 Å, 1 Li at 2.08 Å
O ×1; neighbours 1 P at 1.52 Å, 2 Li at 1.91–2.05 Å, 1 Mn at 2.54 Å
O ×1; neighbours 1 P at 1.59 Å, 2 Mn at 1.96–2.23 Å, 1 Li at 2.12 Å
O ×1; neighbours 1 P at 1.53 Å, 2 Li at 1.93–2.26 Å, 1 Mn at 2.25 Å
O ×1; neighbours 1 P at 1.54 Å, 1 Li at 2.03 Å, 2 Mn at 2.18–2.55 Å
O ×1; neighbours 1 P at 1.54 Å, 1 Mn at 1.91 Å, 1 Li at 2.03 Å
O ×1; neighbours 1 P at 1.52 Å, 1 Li at 1.95 Å, 1 Mn at 2.11 Å
'''
The Elder Justice Act, the most comprehensive federal legislation to combat elder abuse, passed in 2010, but Congress never appropriated funding for it. "I'm a tremendous fan of the Elder Justice Act," said Greenlee, noting that if funded, the Act would enable the Department of Health and Human Services to oversee federal resources for elder abuse and direct federal funds to state and local APS programs.
Currently, Greenlee explained, "It's hard to collect data on elder abuse. Each state has their own data with their own definitions [because] there is no national infrastructure. We have a system for child protective services, but we are not even close with adult protective services," she said.
States fund APS programs through multiple funding streams, but caseloads have outpaced funding in many states. "We need to pay close attention to adult protective services," Greenlee said. "We need to establish program standards and drive toward excellence." We also need to engage medical professionals to screen and to educate family caregivers to both prevent it and to recognize it, she added.

Wendy Fox-Grage is a Senior Strategic Policy Advisor for the AARP Public Policy Institute where she works on long-term services and supports in the states.